Material:
~~~
## Crystal structure (computed, from a machine-learned potential, ±0.7 kcal/mol per atom)

LiMg6YO8
Space group P4/mmm (No. 123), 16 atoms in the conventional cell
Cell: a = 4.297 Å, c = 8.682 Å
Li ×1 at 0.0000 0.0000 0.5000; neighbours 6 O at 2.14 Å
Y ×1 at 0.0000 0.0000 0.0000; neighbours 6 O at 2.15–2.20 Å
Mg ×1 at 0.5000 0.5000 0.0000; neighbours 6 O at 2.14 Å
Mg ×1 at 0.5000 0.5000 0.5000; neighbours 6 O at 2.15–2.20 Å
Mg ×4 at 0.5000 0.0000 0.7256; neighbours 6 O at 1.96–2.38 Å
O ×2 at 0.0000 0.0000 0.7465; neighbours 1 Li at 2.14 Å, 4 Mg at 2.16 Å, 1 Y at 2.20 Å
O ×2 at 0.5000 0.5000 0.7532; neighbours 6 Mg at 2.14–2.20 Å
O ×2 at 0.5000 0.0000 0.0000; neighbours 4 Mg at 2.15–2.38 Å, 2 Y at 2.15 Å
O ×2 at 0.5000 0.0000 0.5000; neighbours 4 Mg at 1.96–2.15 Å, 2 Li at 2.15 Å
Volume 160.3 Å³ per formula unit, formation energy −1125 kcal/mol
Same arrangement of atoms: CaMg6CoO8, Mg6ZnYO8, LiMg6FeO8, RbMg6WO8

* * *

## Crystal structures (±1.2 kcal/mol per atom)

### Li2MgZrO4
Space group I-4m2 (No. 119), 16 atoms in the conventional cell
Cell: a = 4.194 Å, c = 8.908 Å
Li ×2 at 0.0000 0.5000 0.7500
Li ×2 at 0.0000 0.0000 0.5000
Mg ×2 at 0.5000 0.5000 0.5000
Zr ×2 at 0.0000 0.5000 0.2500
O ×4 at 0.5000 0.0000 0.5186
O ×4 at 0.5000 0.5000 0.2632
Volume 78.3 Å³ per formula unit, formation energy -560 kcal/mol
Same arrangement of atoms: Li2CrFeO4, Li2CoSnO4, Ag2BiSnS4, Li2CoFeO4

### LiMgP
Space group F-43m (No. 216), 12 atoms in the conventional cell
Cell: a = 5.962 Å
Li ×4 at 0.2500 0.2500 0.2500
Mg ×4 at 0.7500 0.7500 0.7500
P ×4 at 0.0000 0.0000 0.0000
Volume 53.0 Å³ per formula unit, formation energy -62 kcal/mol
Same arrangement of atoms: ZrRhBi, CrRuIr, AuCdSn, KSrSb

### Li2MgPb
Space group Fm-3m (No. 225), 16 atoms in the conventional cell
Cell: a = 6.688 Å
Li ×8 at 0.2500 0.2500 0.7500
Mg ×4 at 0.5000 0.0000 0.0000
Pb ×4 at 0.0000 0.0000 0.0000
Volume 74.8 Å³ per formula unit, formation energy -28 kcal/mol
Same arrangement of atoms: CaLuHg2, Be2MnOs, YAu2Sn, PrHoIn2

### LiMgPdSb
Space group F-43m (No. 216), 16 atoms in the conventional cell
Cell: a = 6.449 Å
Li ×4 at 0.7500 0.7500 0.7500
Mg ×4 at 0.5000 0.0000 0.5000
Sb ×4 at 0.0000 0.0000 0.5000
Pd ×4 at 0.7500 0.7500 0.2500
Volume 67.1 Å³ per formula unit, formation energy -59 kcal/mol
Same arrangement of atoms: TiCoNiSn, TiFeCoAs, MnFeCoGe, VFeCoGa

### LiMgPdSn
Space group F-43m (No. 216), 16 atoms in the conventional cell
Cell: a = 6.405 Å
Li ×4 at 0.0000 0.0000 0.5000
Mg ×4 at 0.7500 0.7500 0.2500
Sn ×4 at 0.2500 0.7500 0.2500
Pd ×4 at 0.0000 0.5000 0.5000
Volume 65.7 Å³ per formula unit, formation energy -58 kcal/mol
Same arrangement of atoms: MnFeCoGa, VFeCoAl, TiFeCoAl, VFeCoGe

### LiMgPtSn
Space group F-43m (No. 216), 16 atoms in the conventional cell
Cell: a = 6.387 Å
Li ×4 at 0.0000 0.0000 0.0000
Mg ×4 at 0.2500 0.7500 0.7500
Sn ×4 at 0.2500 0.7500 0.2500
Pt ×4 at 0.5000 0.5000 0.5000
Volume 65.1 Å³ per formula unit, formation energy -63 kcal/mol
Same arrangement of atoms: TiFeCoAs, MnPdAgIn, MnFeCoGa, CrFeCoSi


# Isostructural BaJ2Mo4O16, J = Nd, Sm, Tb and Tm, C2/c (No. 15) (computed, ±0.03 eV per atom)

compound     a (Å)  b (Å)   c (Å)   β (°)  volume per formula unit (Å³)  J–O distance (Å)  energy of formation (eV per formula unit)
BaNd2Mo4O16  5.299  12.735  19.298  91.2   325.5                         2.37              -61.14
BaSm2Mo4O16  5.265  12.655  19.278  91.4   321.0                         2.34              -61.10
~~~

Request:
Starting at the line with "Crystal structures", write out the rest of the lines above.

Reply:
## Crystal structures (±1.2 kcal/mol per atom)

### Li2MgZrO4
Space group I-4m2 (No. 119), 16 atoms in the conventional cell
Cell: a = 4.194 Å, c = 8.908 Å
Li ×2 at 0.0000 0.5000 0.7500
Li ×2 at 0.0000 0.0000 0.5000
Mg ×2 at 0.5000 0.5000 0.5000
Zr ×2 at 0.0000 0.5000 0.2500
O ×4 at 0.5000 0.0000 0.5186
O ×4 at 0.5000 0.5000 0.2632
Volume 78.3 Å³ per formula unit, formation energy -560 kcal/mol
Same arrangement of atoms: Li2CrFeO4, Li2CoSnO4, Ag2BiSnS4, Li2CoFeO4

### LiMgP
Space group F-43m (No. 216), 12 atoms in the conventional cell
Cell: a = 5.962 Å
Li ×4 at 0.2500 0.2500 0.2500
Mg ×4 at 0.7500 0.7500 0.7500
P ×4 at 0.0000 0.0000 0.0000
Volume 53.0 Å³ per formula unit, formation energy -62 kcal/mol
Same arrangement of atoms: ZrRhBi, CrRuIr, AuCdSn, KSrSb

### Li2MgPb
Space group Fm-3m (No. 225), 16 atoms in the conventional cell
Cell: a = 6.688 Å
Li ×8 at 0.2500 0.2500 0.7500
Mg ×4 at 0.5000 0.0000 0.0000
Pb ×4 at 0.0000 0.0000 0.0000
Volume 74.8 Å³ per formula unit, formation energy -28 kcal/mol
Same arrangement of atoms: CaLuHg2, Be2MnOs, YAu2Sn, PrHoIn2

### LiMgPdSb
Space group F-43m (No. 216), 16 atoms in the conventional cell
Cell: a = 6.449 Å
Li ×4 at 0.7500 0.7500 0.7500
Mg ×4 at 0.5000 0.0000 0.5000
Sb ×4 at 0.0000 0.0000 0.5000
Pd ×4 at 0.7500 0.7500 0.2500
Volume 67.1 Å³ per formula unit, formation energy -59 kcal/mol
Same arrangement of atoms: TiCoNiSn, TiFeCoAs, MnFeCoGe, VFeCoGa

### LiMgPdSn
Space group F-43m (No. 216), 16 atoms in the conventional cell
Cell: a = 6.405 Å
Li ×4 at 0.0000 0.0000 0.5000
Mg ×4 at 0.7500 0.7500 0.2500
Sn ×4 at 0.2500 0.7500 0.2500
Pd ×4 at 0.0000 0.5000 0.5000
Volume 65.7 Å³ per formula unit, formation energy -58 kcal/mol
Same arrangement of atoms: MnFeCoGa, VFeCoAl, TiFeCoAl, VFeCoGe

### LiMgPtSn
Space group F-43m (No. 216), 16 atoms in the conventional cell
Cell: a = 6.387 Å
Li ×4 at 0.0000 0.0000 0.0000
Mg ×4 at 0.2500 0.7500 0.7500
Sn ×4 at 0.2500 0.7500 0.2500
Pt ×4 at 0.5000 0.5000 0.5000
Volume 65.1 Å³ per formula unit, formation energy -63 kcal/mol
Same arrangement of atoms: TiFeCoAs, MnPdAgIn, MnFeCoGa, CrFeCoSi


# Isostructural BaJ2Mo4O16, J = Nd, Sm, Tb and Tm, C2/c (No. 15) (computed, ±0.03 eV per atom)

compound     a (Å)  b (Å)   c (Å)   β (°)  volume per formula unit (Å³)  J–O distance (Å)  energy of formation (eV per formula unit)
BaNd2Mo4O16  5.299  12.735  19.298  91.2   325.5                         2.37              -61.14
BaSm2Mo4O16  5.265  12.655  19.278  91.4   321.0                         2.34              -61.10